== Request ==
Write out the line below that has "2.50–3.18 Å,".

== Material ==
## Crystal structures (calculated, machine-learned potential, ±6 kJ/mol per atom)

### TmFe6Ge6
Space group Immm (No. 71), 78 atoms in the conventional cell
Cell: a = 5.086 Å, b = 8.103 Å, c = 26.369 Å
Tm ×4 at 0.5000 0.5000 0.6683; neighbours 8 Ge at 2.80–2.96 Å, 12 Fe at 3.22–3.28 Å
Tm ×2 at 0.5000 0.0000 0.0000; neighbours 8 Ge at 2.80–2.95 Å, 12 Fe at 3.25 Å
Fe ×4 at 0.0000 0.2496 0.0000; neighbours 6 Ge at 2.50–2.66 Å, 4 Fe at 2.54 Å, 2 Tm at 3.25 Å
Fe ×8 at 0.7500 0.7500 0.7500; neighbours 6 Ge at 2.49–2.66 Å, 4 Fe at 2.54 Å, 2 Tm at 3.22 Å
Fe ×8 at 0.5000 0.7490 0.8334; neighbours 6 Ge at 2.47–2.66 Å, 4 Fe at 2.54 Å, 2 Tm at 3.26 Å
Fe ×16 at 0.7499 0.7498 0.5833; neighbours 6 Ge at 2.50–2.65 Å, 4 Fe at 2.54 Å, 2 Tm at 3.25–3.28 Å
Ge ×4 at 0.5000 0.5000 0.5560; neighbours 6 Fe at 2.50 Å, 3 Tm at 2.94–2.96 Å
Ge ×4 at 0.5000 0.0000 0.5554; neighbours 6 Fe at 2.50 Å
Ge ×4 at 0.0000 0.5000 0.6118; neighbours 6 Fe at 2.50 Å, 3 Tm at 2.95 Å
Ge ×4 at 0.0000 0.0000 0.6102; neighbours 6 Fe at 2.50 Å
Ge ×4 at 0.0000 0.5000 0.7232; neighbours 6 Fe at 2.49–2.52 Å, 2 Tm at 2.93 Å
Ge ×4 at 0.0000 0.0000 0.7204; neighbours 6 Fe at 2.47–2.52 Å, 1 Tm at 2.93 Å
Ge ×4 at 0.0000 0.8456 0.5000; neighbours 1 Ge at 2.50 Å, 6 Fe at 2.65 Å, 1 Tm at 2.80 Å
Ge ×8 at 0.5000 0.8460 0.6663; neighbours 1 Ge at 2.50 Å, 6 Fe at 2.65–2.66 Å, 1 Tm at 2.80 Å
Volume 181.1 Å³ per formula unit, formation energy -339 kJ/mol

### Tm4Fe3Ge4
Space group Cmmm (No. 65), 22 atoms in the conventional cell
Cell: a = 8.202 Å, b = 15.091 Å, c = 3.178 Å
Tm ×8 at 0.6869 0.1457 0.0000; neighbours 3 Fe at 2.74–3.12 Å, 6 Ge at 2.90–3.18 Å, 9 Tm at 3.07–4.59 Å
Fe ×4 at 0.0000 0.0828 0.0000; neighbours 3 Fe at 2.50–3.18 Å, 6 Ge at 2.51–2.54 Å, 2 Tm at 2.74 Å
Fe ×2 at 0.0000 0.5000 0.5000; neighbours 2 Ge at 2.57 Å, 8 Tm at 3.12 Å, 2 Fe at 3.18 Å
Ge ×4 at 0.0000 0.2116 0.5000; neighbours 2 Fe at 2.51 Å, 8 Tm at 3.08–3.18 Å
Ge ×4 at 0.8128 0.0000 0.5000; neighbours 5 Fe at 2.54–2.57 Å, 4 Tm at 2.90 Å
Volume 196.7 Å³ per formula unit, formation energy -343 kJ/mol

### Tm3Fe2Ge3
Space group Cmcm (No. 63), 32 atoms in the conventional cell
Cell: a = 4.121 Å, b = 10.466 Å, c = 13.628 Å
Tm ×4 at 0.0000 0.3606 0.7500; neighbours 5 Ge at 2.85–3.20 Å, 4 Fe at 3.17 Å, 8 Tm at 3.49–4.12 Å
Tm ×8 at 0.0000 0.0793 0.6123; neighbours 7 Ge at 2.93–3.31 Å, 4 Fe at 3.00–3.11 Å, 7 Tm at 3.48–4.12 Å
Fe ×8 at 0.0000 0.2157 0.0835; neighbours 4 Ge at 2.37–2.59 Å, 6 Tm at 3.00–3.17 Å, 2 Fe at 3.15 Å
Ge ×4 at 0.5000 0.1660 0.7500; neighbours 2 Fe at 2.59 Å, 7 Tm at 2.90–3.20 Å
Ge ×8 at 0.0000 0.3820 0.5415; neighbours 3 Fe at 2.37–2.43 Å, 1 Ge at 2.72 Å, 6 Tm at 2.85–3.31 Å
Volume 146.9 Å³ per formula unit, formation energy -541 kJ/mol

### U2Fe15Ge2
Space group P6_3/mmc (No. 194), 38 atoms in the conventional cell
Cell: a = 8.350 Å, c = 8.487 Å
U ×2 at 0.0000 0.0000 0.2500; neighbours 18 Fe at 2.84–3.25 Å, 5 U at 4.24–4.82 Å
U ×2 at 0.3333 0.6667 0.7500; neighbours 18 Fe at 2.87–3.21 Å, 2 Ge at 2.98 Å, 3 U at 4.82 Å
Fe ×6 at 0.5000 0.5000 0.5000; neighbours 8 Fe at 2.42–2.51 Å, 2 Ge at 2.56 Å, 2 U at 3.21 Å
Fe ×12 at 0.3304 0.3487 0.2500; neighbours 9 Fe at 2.51–3.06 Å, 2 U at 2.84–2.87 Å, 2 Ge at 2.93 Å
Fe ×12 at 0.1652 0.8348 0.5096; neighbours 8 Fe at 2.40–2.56 Å, 1 Ge at 2.61 Å, 3 U at 3.14–3.25 Å
Ge ×4 at 0.3333 0.6667 0.3989; neighbours 1 Ge at 2.53 Å, 12 Fe at 2.56–2.93 Å, 1 U at 2.98 Å
Volume 256.3 Å³ per formula unit, formation energy 8 kJ/mol

### UFe2Ge2

== Reply ==
Fe ×4 at 0.0000 0.0828 0.0000; neighbours 3 Fe at 2.50–3.18 Å, 6 Ge at 2.51–2.54 Å, 2 Tm at 2.74 Å